My mother is one of my great resources for reading material. She belongs to a couple of book clubs and reads a wide variety of books. This book was chosen as a light read while she was on a recent vacation. Diplomatic Incidents by Cherry Denman tells about the ups and downs of life in the foreign-service, living around the world and raising one’s family at the same time. Cherry Denman has spent over twenty years as the wife of a British diplomat, spending time in Cyprus, Hong Kong, Beijing and Libya. At times a travel log, frequently a source of advice to prospective travelers and families planning to live abroad, and regularly quite funny, Diplomatic Incidents is an interesting and worthwhile read.
Computed torsional energies (gas phase, the rest relaxed at each angle, atoms numbered as in the SMILES, hydrogens last, machine-learned potential, ±0.4 kJ/mol):

**C=CCCBr**

C2-C3-C4-Br5 angle (degrees),energy (kJ/mol)
0,24
15,20
30,13
45,5
60,1
75,2
90,7
105,13
120,15
135,12
150,6
165,2
180,0
195,2
210,6
225,12
240,15
255,13
270,7
285,2
300,1
315,5
330,13
345,20

**N=COC(F)(F)F**

C2-O3-C4-F5 angle (degrees),energy (kJ/mol)
0,9
15,8
30,5
45,2
60,0
75,2
90,5
105,8
120,9
135,8
150,5
165,2
180,0
195,2
210,5
225,8
240,9
255,8
270,5
285,2
300,0
315,2
330,5
345,8
Denman describes the difficulties of arriving in a new country, without friends, without a home, without knowing the language or the customs, and then to try to fit in gracefully. This experience is lived each summer by some campers who come to Camp Nominingue. 20% of our campers come from outside Canada, from the States, from Mexico, from Europe and from Asia. Some of these campers do speak English or French, but some do not; some are arriving in Canada for the first time. At camp, they will live in a platform tent. During the day, the walls may be rolled up to let in the sun and the wind. The rain will fall on a fly above their heads; birds and squirrels will be heard and seen from their beds. The culture shock that these campers face must be incredible!
There is a chapter about toilets in foreign lands. Being from Britain, Ms. Denman is used to having a seat, and a clean one, when it is time to use the lavatory. She describes her attempts to use public washrooms with “holes” in the floor requiring the user to squat, surrounded by inquisitive locals; trying to find privacy in the desert and other bathroom adventures. At Nominingue, most campers set off on canoe trips, from an overnight down the lake to a 10-day trip in Parc de La Vérendrye, two hours north of camp. On some camp sites, the Park service has dug a pit toilet and placed a wooden box with a hole in the center. Sometimes there is a toilet seat with a lid, sometimes not. Usually there is a cloud of flies swarming the hole. On other campsites, there is no toilet box, and going to the bathroom requires digging a hole. For a camper heading off on his first canoe trip, I imagine that going to the bathroom can be a novel and maybe forbidding experience.
# Computed conformers (isolated molecules, atoms numbered as in the SMILES, hydrogens last, ±0.004 eV)

## N#Cc1cccc(/C=C\CCN)c1

{"conformer": "1", "shape": "C6-C7-C8-C9 41°; C8-C9-C10-C11 -114°; C9-C10-C11-N12 63°; C10-C11-N12-H23 176°", "energy_above_the_lowest_ev": 0.000}
{"conformer": "2", "shape": "C6-C7-C8-C9 -140°; C8-C9-C10-C11 -108°; C9-C10-C11-N12 -177°; C10-C11-N12-H23 176°", "energy_above_the_lowest_ev": 0.062}
{"conformer": "3", "shape": "C6-C7-C8-C9 138°; C8-C9-C10-C11 -125°; C9-C10-C11-N12 65°; C10-C11-N12-H23 -55°", "energy_above_the_lowest_ev": 0.063}
{"conformer": "4", "shape": "C6-C7-C8-C9 -43°; C8-C9-C10-C11 -125°; C9-C10-C11-N12 65°; C10-C11-N12-H23 -56°", "energy_above_the_lowest_ev": 0.068}

## N#Cc1cccc(/C=C/CCl)c1

{"conformer": "1", "shape": "C6-C7-C8-C9 -15°; C8-C9-C10-Cl11 -117°", "energy_above_the_lowest_ev": 0.000}
{"conformer": "2", "shape": "C6-C7-C8-C9 7°; C8-C9-C10-Cl11 -119°", "energy_above_the_lowest_ev": 0.002}
{"conformer": "3", "shape": "C6-C7-C8-C9 -169°; C8-C9-C10-Cl11 116°", "energy_above_the_lowest_ev": 0.003}
Nominingue is a friendly place that works hard to integrate these new campers into its culture, its traditions and routines. Its staff sets the example and each tent counsellor helps the campers in their tent find their place at camp. The wide variety of learning experiences also provide campers from varied backgrounds with the opportunity to find their niche, to thrive and to feel accepted in this new environment. Many of these new international campers will return year after year to Nominingue, enriching the lives of all the campers at the same time as Nominingue, camp life and the Canadian wilderness enrich and change their lives!